Request:
Keep only the lines further down with "ZrSe2".

Material:
Formation energy in eV/atom of AX, Fm-3m (calculated, ±0.03 eV/atom)

| A \ X | O | Se | Te |
| --- | --- | --- | --- |
| Zn | -1.727 |  | -0.327 |
| Cd | -1.331 | -0.660 | -0.396 |
| Hg | -0.342 | -0.151 | -0.096 |

Lowest-energy products of mixtures of solids, 0 K

ZnO + 2 Li = Zn + Li2O   -59 ± 1.8 kcal/mol
Hg2Cl2 + 2 UCl6 = 2 HgCl2 + 2 UCl5   -33 ± 3 kcal/mol
ThBr4 + Pd: no products of lower energy found
LiBr + Pr: no products of lower energy found
HfF4 + Th = Hf + ThF4   -41 ± 3 kcal/mol
3 Hg2F2 + 2 Er = 6 Hg + 2 ErF3   -466 ± 6 kcal/mol
ThF4 + AsF5: no products of lower energy found
Na2Se + ZrSe2 = Na2ZrSe3   -17 ± 4 kcal/mol
CoF3 + 3 Rb = Co + 3 RbF   -212 ± 3 kcal/mol
As2Te3 + PdTe2: no products of lower energy found

ZnE2O4, E = V, Cr, Fe and Cu, space group R3m (No. 160) (±0.03 eV per atom)

- ZnV2O4: a 5.930 Å, c 14.626 Å, E–O distance 1.91 Å, formation energy from the elements -16.26 eV per formula unit
- ZnCr2O4: a 5.859 Å, c 14.629 Å, E–O distance 1.88 Å, formation energy from the elements -14.87 eV per formula unit
- ZnFe2O4: a 5.932 Å, c 14.529 Å, E–O distance 1.90 Å, formation energy from the elements -12.15 eV per formula unit
- ZnCu2O4: a 5.850 Å, c 14.360 Å, E–O distance 1.93 Å, formation energy from the elements -5.54 eV per formula unit

Reply:
Na2Se + ZrSe2 = Na2ZrSe3   -17 ± 4 kcal/mol